How many lines further on contain "crystal"?

'''
Relaxed crystal structure (computed, from a machine-learned potential, ±0.04 eV per atom)

YPaO4
Space group I4_1/amd (No. 141), 24 atoms in the conventional cell, origin choice 2
Cell: a = 5.341 Å, c = 10.659 Å
Y ×4 at 0.0000 0.2500 0.8750; neighbours 8 O at 2.34 Å
Pa ×4 at 0.5000 0.7500 0.8750; neighbours 8 O at 2.28 Å
O ×16 at 0.2602 0.5000 0.0000; neighbours 2 Pa at 2.28 Å, 2 Y at 2.34 Å
Volume 76.0 Å³ per formula unit, formation energy -24.65 eV per formula unit
'''

1